Casey Affleck welcomes Jennifer Lopez to the family

Casey Affleck has a message for his new sister-in-law.


All I can say is both of them have tried everything but each other. Cleave to each other against the world like you have two dollars and a loaf of bread between you. It's time to check out of the Hollywood dating rat race and just be happy. I certainly hope so as Ben's character of Bruce Wayne is his alone, hands down and it seems he would be happier playing Batman. Jennifer's music is timeless and I hope she goes to the Jessica Lang school of acting and does an American Horror story to shake things up with her acting career. Best of luck to them both.



And based on Allaah s ruling in the clear verses of His Book in regards to His ways in the lesser torment at all times, undoubtedly the so-called Omicron Variant is more brutal than the one before it in terms of the torment of the hearts within chests. These are blood-related living organisms that are smart and taught by Allaah their Creator and Commander, so they are sent according to His orders, prepared and taught so that they do whatever they are commanded by their Lord. And a ruling has been issued by Imam Mahdi Nasser Mohammed Al-Yamani nearly two years ago since the first statement, and other statements that followed it ,about somewhat like a Ba ouda (Arabic: gnat) that you do not encompass any knowledge about; the so-called "Novel Coronaviruses", which are smart, aerial, nautical living organisms also border-crossing, transcontinental and transoceanic, that are not like known pandemic viruses. Furthermore, I did give you a ruling two years ago that it has a Great leader that you are neither coequal of nor comparable unto Him or His minor soldiers since they are under the leadership of Allaah, Lord of the worlds, in line with the Word of Allaah the Exalted
{ فَذَرْنِي وَمَن يُكَذِّبُ بِهَٰذَا الْحَدِيثِ ۖ سَنَسْتَدْرِجُهُم مِّنْ حَيْثُ لَا يَعْلَمُونَ ‎﴿٤٤﴾‏ وَأُمْلِي لَهُمْ ۚ إِنَّ كَيْدِي مَتِينٌ ‎﴿٤٥﴾‏ }

{So leave Me (to deal) with him who denies this discourse . We will progressively lead them from where they do not know, (44) for, behold, though I may give them rein for a while, indeed, My plan is firm
[Surah: 68 - Al-Qalam – Verses: 44-45]

Indeed, Allah s soldiers are going to triumph and you shall come to know. And Allaah did not do you any injustice but you certainly did wrong yourselves. How often did I give you advice day and night but my advice to you increased you not except in flight and denial of Allaah as you are resentful of the truth, and do not like advisers. Certainly, death has come to you and you are still turning away so call upon those you claimed besides Allaah to remove His torment from upon you if you are truthful, o you who deny the existence of Allaah, Lord of the worlds. And the living blood-related minor soldiers in the Book are still launching their global war and daily statistics state that there are thousands of daily cases and deaths

I have advised you many times to worship Allaah alone no partners Has He, and to follow His Book the Great Quran but you do not like advisers. And you are still experiencing the lesser torment short of the greater torment that perhaps you may turn to Allaah in repentance, but signs and warnings of the lesser torment short of the greater torment do not avail anything against people who do not believe as they do not understand or think: "What is it with these smart living organisms that use a smart strategic plan in their war?" It definitely takes the heart as an encampment and operating room to launch their war ,and now they are sneaking into the hearts of whoever Allaah Chooses in the worlds, then they wait for Allaah s orders to begin their brutal war so they dominate over human hearts taking them as their strategic base to launch their war against all human body systems causing their complete paralysis through blood. They also make the heart pump them through the blood into the veins, that is why they spread in the body like wildfire; from head to toe because they flow in blood according to what I had previously taught you before you even know about them. I had told you: "O People, these are strains of blood Ba ouda (gnat)", and you shall never find Imam Mahdi Nasser Mohammed Al-Yamani contradicting any of the many points I had written about the so-called Corona which is not really corona; but strains of somewhat like a gnat that you do not encompass any knowledge about. Also, I had taught you in the first issued statement about the so-called Corona on 25th March, 2020,
that it is a global lasting pandemic that is not going to pass and end. And o human physicians, I taught you that you shall find from the plotting of these smart living organisms that which you had not taken into account, so you are scientifically incapacitated, and they shall make your knowledge equal to zero, it will be mere assumptions after your science had been an accurate physical knowledge, it will make it equal to zero until those who own knowledge lose their trust in the doctors who rejoiced in what they have of knowledge and held their nation back from supplicating to Allaah and obeying Him and His caliph on the worlds Imam Mahdi Nasser Mohammed Al-Yamani

Also, medical scientists, climatologists, and religious scholars did delay them in regards to obeying the true caller to Allah, and indeed they shall come to know what evil end will they meet.

And they fool populations so that they believe them and disbelieve in the Words of Allah in the clear verses of the Great Quran, not only they will never be able to protect them from Allaah s torment, but also the white (robes) army would not be able to save themselves from His torment. Soon enough, this assembly will be defeated, and they will turn their backs [in retreat] and will not return but they shall flee from what they are experiencing of infections and deaths; as a result Ministries of Health shall fall into utter ruins in the worlds. Moreover, the smart soldiers of Allaah will invade vaccine companies while they are unaware, since they have distracted the worlds by waiting for their vaccines rather than supplicating to Allaah, turning back to Him, and following His Book, the
Great Quran

Imam Nasser Mohammed Al-Yamani

07- Jumada I -1443 AH
11-12-2021 AD
08:51 AM
(According to the official time of Mecca Mother of Towns)

Cosmic and Covidious War from Allaah


الحلُّ لقارعةِ حربِ كورونا والمناخ ..

" من خليفة الله المهديّ إلى الرئيس الأمريكيّ ( جو بايدن ) ورئيس الصين ( شي جين ) وكافّة رؤساء العالمين وشعوبهم أجمعين..
كونوا شهداء على أنفسكم وعلى شعوبكم بأنّي أبلغتكم منذ ستة عشر عامًا بأنّها انتهت دُنياكم وجاءت آخرتكم واقترب حسابكم وأنتم في غفلةٍ مُعرِضون، وعلّمتكم أنّي خليفة الله المهديّ عليكم، اصطفاني الله مالك المُلك الذي يؤتي المُلك مَن يشاء وينزع المُلك مِمَّن يشاء ويُعزّ مَن يشاء ويُذلّ من يشاء؛ ذلكم اللهُ ربّي وربُّكم فاعبدوه وحده لا شريك له، وأطيعوني لنهدِيَكم إلى صراط الله العزيز الحميد على بصيرةٍ من الله كتاب الله (القرآن العظيم) الذي تنزَّل على خاتم الأنبياء والمُرسَلين النبيّ الأميّ محمد رسول الله بالقرآن العظيم إلى النّاس كافّة أن تعبدوا الله وحده لا شريك له لم يتَّخِذ صاحبةً ولا ولدًا ولم يكن له كفوًا أحد.

ويا معشر المسلمين والنّصارى واليهود والمُلحدين والنّاس أجمعين، إنّي أُشهد الله عليكم أنّي أبلغتكم بكوكب العذاب الذي كان بِعُمْق الفضاء الشّماليّ لكوكب الأرض، وبدأ في الاقتراب إلى أرضكم من مكانٍ بعيدٍ، ولسوف يشرق عليكم من آفاق جنوبِ الأرضِ ولسوف يسدّ أفق الأرض الجنوبيّ حين شروقه، وبالضبط من الجنوب الشرقيّ إلى الجنوب الغربيّ بدقّة متناهية في الوصف، فيرسل على عصاة الله وأعداء رُسُلِه وأعداء خليفته المهديّ شواظًا من نار، حقيقٌ لا أقول على الله إلا الحقّ ومن أظلم مِمّن افترى على الله كذبًا؟! وأعوذ بالله أن أكون من الجاهلين أو من الذين يقولون على الله ما لا يعلمون. ''
الإمام المهديّ ناصر محمد اليماني
24 – ذو الحجة – 1442 هـ / 03 – 08 – 2021 مـ
11:28 صباحاً ( بحسب التقويم الرسمي لأمّ القرى )
عنوان البيان: الحلُّ لقارعةِ حربِ كورونا والمناخ
لقرائة البيان كاملا ضع عنوان البيان في google او اضغط في الرابط ادناه

Luke 6:32
“If you love only those who love you, why should you get credit for that? Even sinners love those who love them!

1 John 4:19
We love, because he first loved us.​

Pasted in at this point: a table of results
Calculated reaction enthalpies from bond strengths (gas phase, 298.15 K, bond dissociation enthalpies in kJ/mol, machine-learned potential, ±2 kJ/mol)

C=CC1CCCCO1 + F (hydrogen fluoride) -> C=CC1CCCC(F)O1 + [H][H] (hydrogen); broken C-H in C=CC1CCCCO1 402.6, F-H in F (hydrogen fluoride) 570.3; formed C-F in C=CC1CCCC(F)O1 495.4, H-H in [H][H] (hydrogen) 435.4; ΔH 972.9 - 930.8 = 42.1 kJ/mol

CC(=O)C1CCCC(C(F)(F)F)O1 + C (methane) -> CC(=O)C1CCCC(C)O1 + FC(F)F (fluoroform); broken C-C in CC(=O)C1CCCC(C(F)(F)F)O1 402.1, C-H in C (methane) 438.0; formed C-C in CC(=O)C1CCCC(C)O1 373.5, C-H in FC(F)F (fluoroform) 446.1; ΔH 840.1 - 819.6 = 20.5 kJ/mol
-- end --

Jehovah has invited us to join his spirtual family. This family is made up of those who have dedicated themselves to Jehovah God and Jesus Christ(these people come from all nationalities and originate from places all over the and not just found in a man-made organization, these people just follow Jesus Christ as their leader not any men (Matthew 23:10). Also this family is made up of those who have exercised faith in the Ransom of our heavenly King Jesus Christ. This spiritual family is happy family because they live by the law of love and all of us on today desiring to be future citizens of this Kingdom will be practicing love to all people on , even if they don't believe like you do, even if they are a atheist you show love and compassion to them. Those desiring to be future citizens of this Kingdom also preach accurate BIBLE TRUTH(not half truths but complete truth) and they proclaim with their mouth to others about their faith in Jesus Christ when they have an opportunity or when the spirit moves them to do so. So all those putting faith in our heavenly King Jesus Christ enjoy a meaningful life now(not by pushing books or slaving for men and FOLLOWING MEN(Matthew 23:10; 1 Corinthians 7:23) making their organizations rich, whether that for the watchtower organization pushing their as you go door to door preaching their lies and putting money in their contribution boxes or the Catholic church and Baptist Church and other religious sects(Galatians 5:20; revelation 18:4) that pass the plate and their preachers live in million dollar houses and mansions and drive $100,000 cars and their flock is suffering and yet their flock is taken care of them ) but by developing the quality of being generous and being a cheerful giver to all people, even the ungrateful because Jehovah God feeds the ungrateful and the wicked, the same way he feeds the righteous, he feeds everybody, so we should try to help everybody and share what we have with others as well ( even strangers in need, because we only have because Jehovah gave it to us first), even if they don't believe like us and we try not to take on the quality of greed(stinginess and the Love of money and possession) taking on the mark of the beast( Revelation 13) and if we do have it, try to fight it and get rid of it(I know it can be hard I used to be a very greedy man myself), and we rejoice in the prospect of life without end when the whole will be recreated after it's destroyed with at Armageddon(Matthew 19:28; 2 Peter 3:7) and Jehovah grants all those access to come into his home (THE CITY OF HEAVEN) through its Gates(REVELATION 7:9-14, 22:14; 1 CORINTHIANS 15:44,50). So being moved by GREAT LOVE and at GREAT COST to HIMSELF and THE RANSOM WHO WILLINGLY CAME AND GAVE UP HIS OWN LIFE FOR US JESUS CHRIST), Jehovah opened the way for us to be part of his family. (John 3:16) We were “bought with a price.” (QUIT SLAVING FOR MEN!! ;1 Cor. 6:20; 1 Corinthians 7:23) By means of the ransom of OUR MASTER AND HEAVENLY KING JESUS CHRIST, Jehovah made it possible for us to have a warm relationship with him. We have the honor of addressing the greatest Person in the universe as Father when we pray to him through his son (our heavenly King ) Jesus Christ. And Jehovah is the ideal Father. Like one Bible writer, we might ask: “With what will I repay Jehovah for all the good he has done for me?” (Ps. 116:12) The answer is that we can never repay our heavenly Father. Still, we feel moved to try by obeying his son Jesus Christ(OUR HEAVENLY KING ) as JEHOVAH told us to do and PRACTICE LOVE TO ALL PEOPLE, NOT JUST THOSE WHO BELIEVE AS YOU DO OR PART OF YOUR RELIGIOUS SECT OR CULT(Galatians 5:20; Revelation 18:4)️

Matthew 22
️️“Teacher, which is the greatest commandment in the Law?” 37 He said to him: “‘You must love Jehovah your God with your whole heart and with your whole soul and with your whole mind.’ 38 This is the greatest and first commandment. 39 The second, like it, is this: ‘You must love your neighbor as yourself.’ 40 On these two commandments the whole Law hangs, and the Prophets.”️️

️️Galatians 5 On the other hand, the fruits that the spirit produce are LOVE, JOY, PEACE, PATIENCE, KINDNESS, GOODNESS, FAITH, 23 MILDNESS, SELF-CONTROL. Against such things there is NO LAW️️

Psalms 19:8
The orders from Jehovah are righteous, causing the heart to rejoice;The commandment of Jehovah is clean, making the eyes shine.

(numbers from a calculation from elsewhere)
~~~
**Reaction enthalpies from bond strengths (computed, isolated molecules, 298.15 K, bond dissociation enthalpies in kJ/mol, ±1.6 kJ/mol)**

ketene (C=C=O) + water (O) -> O=C=CO + hydrogen ([H][H]); broken C-H in ketene (C=C=O) 443.3, O-H in water (O) 496.4; formed C-O in O=C=CO 364.4, H-H in hydrogen ([H][H]) 435.4; ΔH 939.7 - 799.8 = 139.9 kJ/mol
~~~

James 4:12
12There is only one who is Lawgiver and Judge, the one who is able to save and to destroy. But you, who are you to be judging your neighbor?

Isaiah 2:22
For your own sakes, quit trusting in mere man,Who is only the breath in his nostrils. Why should he be taken into account?
